____________
Bond strengths, calculated (isolated molecules, 298.15 K, ±0.02 eV)

C#CC=CCC#N

bond: radicals formed, bond dissociation enthalpy (eV)
C-C: [C]#C + [CH]=CCC#N, 6.024
C-H: [C]#CC=CCC#N + [H], 5.710
C-H: C#CC=[C]CC#N + [H], 4.860
C-H: C#C[C]=CCC#N + [H], 4.462
C-C: C#CC=C[CH2] + [C]#N, 4.379
C-C: [CH]=CC#C + [CH2]C#N, 4.152
C-H: C#CC=C[CH]C#N + [H], 3.388

NC(=O)C1CC(Cl)C1

N-H: [NH]C(=O)C1CC(Cl)C1 + [H], 4.873
C-H: NC(=O)C1[CH]C(Cl)C1 + [H], 4.355
C-N: [NH2] + O=[C]C1CC(Cl)C1, 4.300
C-H: NC(=O)C1C[C](Cl)C1 + [H], 4.238
C-H: NC(=O)[C]1CC(Cl)C1 + [H], 4.116
C-C: N[C]=O + ClC1C[CH]C1, 3.836
C-Cl: NC(=O)C1C[CH]C1 + [Cl], 3.781

COS(=O)(=O)OCS

C-H: [CH2]OS(=O)(=O)OCS + [H], 4.411
C-H: COS(=O)(=O)O[CH]S + [H], 4.163
C-O: [CH3] + [O]S(=O)(=O)OCS, 3.828
S-H: COS(=O)(=O)OC[S] + [H], 3.790
O-S: C[O] + O=[S](=O)OCS, 3.636
O-S: CO[S](=O)=O + [O]CS, 3.558
C-O: COS([O])(=O)=O + [CH2]S, 3.515
C-S: [CH2]OS(=O)(=O)OC + [SH], 3.223

CC(C)(C)C=N

C-H: [CH2]C(C)(C)C=N + [H], 4.430
C-H: CC(C)(C)[C]=N + [H], 4.151
N-H: CC(C)(C)C=[N] + [H], 3.876
C-C: C[C](C)C + [CH]=N, 3.753
C-C: [CH3] + C[C](C)C=N, 3.248

CC(=O)NCC#CBr

C-C: [CH2]NC(C)=O + [C]#CBr, 4.997
N-H: CC(=O)[N]CC#CBr + [H], 4.691
C-H: [CH2]C(=O)NCC#CBr + [H], 4.272
C-N: C[C]=O + [NH]CC#CBr, 4.169
C-Br: [C]#CCNC(C)=O + [Br], 4.153
C-C: [CH3] + O=[C]NCC#CBr, 3.849
C-H: CC(=O)N[CH]C#CBr + [H], 3.547
C-N: CC([NH])=O + [CH2]C#CBr, 3.543

C#CCc1ccco1

C-H: [C]#CCc1ccco1 + [H], 5.716
C-H: C#CCc1c[c]co1 + [H], 5.196
C-H: C#CCc1[c]cco1 + [H], 5.169
C-H: C#CCc1cc[c]o1 + [H], 5.123
C-C: [C]#C + [CH2]c1ccco1, 4.631
C-C: C#C[CH2] + [c]1ccco1, 4.252
C-H: C#C[CH]c1ccco1 + [H], 3.292

[N-]=[N+]=NC(=O)CS

S-H: [N-]=[N+]=NC(=O)C[S] + [H], 3.804
C-H: [N-]=[N+]=NC(=O)[CH]S + [H], 3.566
C-C: [N-]=[N+]=N[C]=O + [CH2]S, 3.545
C-N: [N]=[N+]=[N-] + O=[C]CS, 3.354
C-S: [CH2]C(=O)N=[N+]=[N-] + [SH], 2.950

O=C(NCS)OCF

C-F: [CH2]OC(=O)NCS + [F], 5.011
N-H: O=C([N]CS)OCF + [H], 4.729
C-N: O=[C]OCF + [NH]CS, 4.443
C-H: O=C(NCS)O[CH]F + [H], 4.425
C-O: [O]C(=O)NCS + [CH2]F, 4.149
C-O: O=[C]NCS + [O]CF, 4.149
C-H: O=C(N[CH]S)OCF + [H], 4.018
C-N: [NH]C(=O)OCF + [CH2]S, 3.983
S-H: O=C(NC[S])OCF + [H], 3.832
C-S: [CH2]NC(=O)OCF + [SH], 3.008


## Computed reaction thermochemistry (isolated molecules, 298.15 K, ±1.5 to 4 kJ/mol)

| reaction | type | heat of reaction (kJ/mol) | ΔG (kJ/mol) |
| --- | --- | --- | --- |
| O=CCCCCC=O + ClCl = O=CCCC(Cl)CC=O + Cl | chlorination of a saturated carbon | -127.5 | -124.2 |
| O=CCCCCC=O + OO = O=CCCCCC(=O)O + O | oxidation of the C(=O)-H group with hydrogen peroxide | -372.4 | -362.6 |
| O=CCCCCC=O + C = C=O + CCCCCC=O | exchange of groups with methane | 45.6 | 40.5 |
| O=CCCCCC=O + CO = COC(O)CCCCC=O | addition of methanol to the carbonyl group | -48.3 | 5.6 |
| O=[N+]([O-])CN=CCF + ClCl = O=[N+]([O-])CN=CC(F)Cl + Cl | chlorination of a saturated carbon | -121.1 | -117.7 |
| O=[N+]([O-])CN=CCF + C = CC=NC[N+](=O)[O-] + CF | exchange of groups with methane | 5.7 | 0.7 |
| O=[N+]([O-])CN=CCF + [H][H] = O=[N+]([O-])CNCCF | hydrogenation of the C=N bond | -125.5 | -86.8 |
| O=[N+]([O-])CN=CCF + C = C=NC[N+](=O)[O-] + CCF | exchange of groups with methane | 19.5 | 11.8 |
| C=CCC(=O)CC(C)=O + BrBr = CC(=O)CC(=O)CC(Br)CBr | addition of bromine to the C=C bond | -122.7 | -73.7 |
| C=CCC(=O)CC(C)=O + O = CC(=O)CC(=O)CCCO | addition of water to the C=C bond | -48.5 | 2.1 |
| C=CCC(=O)CC(C)=O + Br = CC(=O)CC(=O)CCCBr | addition of hydrogen bromide to the C=C bond | -78.3 | -30.4 |
____________

Write out the line further up that has "[C]#N, 4.379".

C-C: C#CC=C[CH2] + [C]#N, 4.379

Engaging in Society’s Distractions/The Human Ego/Two-World Split


What’s Taking Place Behind The Scenes While You Slumber

...TT Andromeda-Love As One❤️...
Heart Revolution


The changing of Bodies into Light, and Light into Bodies, is very conformable to the Course of Nature, which seems delighted with Transmutations.

- Sir Isaac Newton, Philosophical Physicist and Alchemist

Video Created on Canva/D-ID Presenters/YouTube-All Other Images Created on and/or Courtesy of Canva

I thought I would share where I AM now in my awakening to The Oneness of Self.

In the last month or so I’ve traversed multiple Levels of Light in my awareness.

… and every day that I awaken offers something new for me to uncover.

Today was no different.

However, before I share where I AM now in my expression… I would like to say this.

Even though I know that awakening spiritually is a path you’ll find yourself on alone.

It’s still very sad that highly evolved Beings of Light who’ve forgotten themselves are distracted by this reality’s status quo.

Which isn’t worth giving a moment of your time… in my opinion.

For those of you who feel you have to participate to sustain your lifestyle, please understand this-

If you follow the Synchronicities and Prompts in your reality you’ll be able to increase your light quotient to the appropriate level that allow you to move beyond your current conscious awareness.

And what comes with following these suggestions from the Higher Light are situations and people who will assist you while Your Team of Lightworkers clears your energy expression pathways and brain.

So, if you’re thinking-

How will I support myself without money?

My answer would be this-

Again, following these prompts will lead you to where you need to be.

Even assisting you with manifesting those who would help you with navigating this reality —

That is… for a place to stay and food to eat.

Now, I know some would frown on having others assist them with the day-to-day of life because you would rather do that yourself.

Especially, seeing how you’ve always been able to take care of your own needs.

Please consider this offering-

This is EGO.

Plain and simple.

I understand it completely… because the EGO was created by you in the absence and limitations of your Soul’s Expression.

But only because the reality that you’re currently expressing within has a foundation of negatively charged energetics that bolsters a mission statement highlighting-


However, what you stand to lose altogether is way more important than catering to your EGO.

I wish I could share my experiences in real-time… where you can feel what I have.

… and still can.

Because then you would turn away from these distractions without hesitating.

But, all I have are my words to share with you for now.

So, I’ll do just that.

I now understand that this reality was constructed entirely to deceive highly charged Beings of Light.

Think about it-

As a Soul, we choose what we want to experience.

I know that many of you have accepted this understanding or have always received this as truth.

In my awakening process I’ve come to realize this.

Okay, so with this being the case — would you mind answering this question for me?

Why would you choose to live in a reality that supports negative energetics more so than LOVE?

Or, here’s a better question-

Why would you choose to experience and express yourselves within limitations that would shield you from your divine nature?

... hmmm?

Why would you do that?

I will offer this understanding for you to consider-


The genetics within this model of humanoid was engineered so you would forget who you are.

This was purposeful… so that others (beings devoid of light) could siphon from the high charge of your Soul’s Essence.

Using your highly charged energetics as a resource to experience themselves in organic form.

Family of Light, I couldn’t make this up if I tried.

This information isn’t anything I want to be true, believe that.

When my family {The Angelic Realms} asked me to write about it… I took pause.

This is horrible.

Not something I wanted to share as truth, that’s for sure.

Interested in reading more, this writing will assist in shining a light for you.

Something else I uncovered in my awakening is this-

There are lower creational worlds as well as higher light realities in the multiverse.

With beings just like us who’ve forgotten themselves because they too are expressing and experiencing themselves in an organic structure that’s inadequate for the Vastness of Self.

… but they too have an opportunity to take part in the Cycles of Change.

Thankfully there are those in these realities who’ve received these highly charged light particles who have begun their return to the higher light.

Just like some of us have.

Also, my awareness level allows for expansive communication in the multiverse.

Because of this, I know that there are a great many of you who haven’t made any changes to align yourselves with the Light Beings who are assisting you.

My activated DNA allows me to communicate with the collective of who we all are to gain an understanding of exactly where we are as a whole.

There are so many of you, who are ignoring these prompts that are on repeat from your higher self.

Please understand that participating in your recovery in this lifecycle is crucial because Lady Gaia is also evolving.

This is huge because that means there will be a separation of energetics — that of course has already taken place.

I’m privy to this information because there isn’t a future as you understand it to be.

There’s only NOW.

Because everything is happening at once… I know that at some point by engaging with negative energetics {situation/beings} your high charge will diminish to the point where it’ll be depleted.

… so eventually, you’ll be on the other side of our planet’s separation.


If you can imagine this-

The resonance of LOVE is so high that the density from anchored negative energetics will allow this separation to take place.

No different than a huge bubble of air rising to the top while immersed in water.

There will be two of the same.

Completely different from one another energetically though —

Two Earths.

One highly charged with the energetics of LOVE and the other heavy with the densities that accompany negatively charged energetics.

… and just because you are a good person doesn’t automatically place you on the LOVE planet.

Because this shift requires you to acknowledge yourself-

You would have to participate and over time the increase in your light quotient will place you where you need to be.

Being nice isn’t enough!

… and even though our planet has already split energetically — please understand there are also an infinite number of Earths.

All vibrating at different levels of light — ranging between negative and positive.

So, you have to wake up now to participate in your recovery.

Especially if LOVE is your interest —

You also need to understand that there are merges in these realities taking place every nano-second.

Eventually, there will only be the two left standing… meaning there will no longer be a range within these Levels of Light.

So, you will need to proactively participate in clearing away the encumbrances from your heart chakra to anchor your energetics to the Love planet you see.

Honor Who You Are Family of Light-

Our resonance is so high that it was difficult for me to maintain my awareness level while visiting the energetics of the collective of our expression.

Again, there isn’t anything this reality has to offer that’s more attractive than returning to the divinity of self.

We are so beautiful to behold… it was truly remarkable.

I was speechless.

So, we’ve already made it-

… and I know you want to be amongst those who match the resonance of the LOVE planet.

Please, take heed now so you can ready yourselves for the final anchoring to the planet that matches your highly charged energetics.

With Tons of Appreciation and Honor for The Planet That Resonates Love,

© The Angelic Realms



...TT Andromeda-Love As One❤️...
Heart Revolution

A Self-Expressionist... I'm Motivated by The Divinity of Self! Allow me to enlighten you by SHINING A LIGHT on TRUTH. Shared by The Higher Light Realities.